I certainly don’t agree with everything the Amish believe. Their extreme legalism and shunning practices are not a reflection of God’s grace. But some Amish communities do have a practice which I find beautiful.
When one of their children grows up and runs away from the family and the Amish beliefs, although they are shunned, the family continues to set an empty place for them at the dinner table. No matter how long their son our daughter has been gone, with each meal mom and dad leave an empty chair as a symbol for their missing child. All the Amish children know of this tradition, so when they run away later in life these prodigals will be reminded at least three times a day during meal times that they are still loved and welcomed to come home.
When Your Run from God, Remember that He Still Truly Loves You
To run from home and then to return to find a spot still waiting for you at the table is humbling. But to run again is something more. And if any Christian is being honest, we all must come to terms with this uncomfortable situation we all have placed ourselves in. Every Christian ran and then was forgiven, and then we continue to run to some degree. The danger is when the shame seems to great to return a second, a third, a hundredth, a millionth time.
The only thing that can save us from the wall of shame that hinders our path back home is the belief that God wants to forgive us. If you think God barely mustered the strength the first time to forgive you, that your room was cleared out as soon as you left because he was hoping you’d stay gone, then it will be even harder to come back each time you leave.
When Your Run from God, Remember that He Wants to Forgive You
We must realize, if we are to persevere even after we sin again and again, that when God forgives, he is not gritting his teeth. He’s not doing it because he knows he must. He forgives because he wants to. If God didn’t want to send Christ, he wouldn’t have done it. God never does anything he doesn’t want to do.
God hates our sin, but he loves to forgive because forgiveness is one of the purest expressions of true love. Ephesians 1:4, 5 explains: “In love he predestined us for adoption to sonship through Jesus Christ, in accordance with his pleasure and will . . . .”
God chose us “in love” and only because it was “in accordance with his pleasure.” God didn’t send his son to save the world because he felt so obligated to do it, for God “so loved” the world he sent his Son (John 3:16).
Polymorphs of RbHS (computed, machine-learned potential, ±7 meV/atom)

a) P2_1/m, 76.3 Å³ per formula unit, relative energy 0 meV/atom; a = 4.517 Å, b = 5.067 Å, c = 6.800 Å, β = 101.3 °
   Rb (0.232, 0.250, 0.262): 6 S at 3.36–3.45 Å
   H (0.522, 0.250, 0.896): 1 S at 1.34 Å
   S (0.263, 0.250, 0.759): 1 H at 1.34 Å, 6 Rb at 3.36–3.45 Å
b) Cm, 76.2 Å³ per formula unit, relative energy 3 meV/atom; a = 7.310 Å, b = 5.111 Å, c = 4.488 Å, β = 114.5 °
   Rb (0.833, 0.500, 0.664): 6 S at 3.39–3.42 Å
   H (0.467, 0.500, 0.038): 1 S at 1.34 Å
   S (0.330, 0.500, 0.166): 1 H at 1.34 Å, 6 Rb at 3.39–3.42 Å

Polymorphs of RbHSeO4 (±5 kJ/mol)

1) P2_12_12_1, 108.6 Å³ per formula unit, energy above the lowest 0.0 kJ/mol
   Rb: 10 O at 2.89–3.58 Å
   H: 1 O at 1.01 Å
   Se: 4 O at 1.61–1.72 Å
   O: 1 Se at 1.61–1.72 Å, 2 to 3 Rb at 2.89–3.58 Å, 0 to 1 H at 1.01 Å

2) P1, 109.0 Å³ per formula unit, energy above the lowest 0.5 kJ/mol
   Rb: 10 O at 2.82–3.45 Å
   H: 1 O at 1.01 Å
   Se: 4 O at 1.61–1.72 Å
   O: 1 Se at 1.61–1.72 Å, 2 to 3 Rb at 2.82–3.45 Å, 0 to 1 H at 1.01 Å

Polymorphs of RbHoMo2O8 (±7 meV/atom)

1) C2/c, 157.4 Å³ per formula unit, energy above the lowest 0 meV/atom; a = 10.570 Å, b = 10.288 Å, c = 7.643 Å, β = 130.8 °
   Rb (0.000, 0.194, 0.250): 12 O at 2.78–3.23 Å
   Ho (0.000, 0.769, 0.250): 8 O at 2.25–2.61 Å
   Mo (0.805, 0.499, 0.262): 6 O at 1.74–2.41 Å
   O (0.812, 0.422, 0.066): 2 Mo at 1.74–2.41 Å, 2 Rb at 2.78 Å
   O (0.270, 0.659, 0.373): 1 Mo at 1.82 Å, 2 Ho at 2.37–2.61 Å, 1 Rb at 3.15 Å
   O (0.025, 0.608, 0.470): 2 Mo at 1.96–2.09 Å, 1 Ho at 2.25 Å, 1 Rb at 3.08 Å
   O (0.627, 0.424, 0.196): 1 Mo at 1.77 Å, 1 Ho at 2.29 Å, 2 Rb at 2.99–3.23 Å

2) Pbcn, 189.8 Å³ per formula unit, energy above the lowest 3 meV/atom; a = 5.063 Å, b = 18.906 Å, c = 7.933 Å
   Rb (0.500, 0.727, 0.250): 10 O at 2.80–3.65 Å
   Ho (0.500, 0.495, 0.250): 8 O at 2.27–2.48 Å
   Mo (0.523, 0.097, 0.013): 6 O at 1.72–2.73 Å
   O (0.602, 0.182, 0.480): 1 Mo at 1.72 Å, 3 Rb at 2.80–3.65 Å
   O (0.768, 0.404, 0.335): 1 Mo at 1.76 Å, 1 Ho at 2.29 Å, 1 Rb at 3.62 Å
   O (0.750, 0.467, 0.004): 2 Mo at 1.85–2.71 Å, 2 Ho at 2.39–2.48 Å
   O (0.742, 0.090, 0.189): 2 Mo at 1.78–2.73 Å, 1 Ho at 2.27 Å, 1 Rb at 2.95 Å

Polymorphs of RbI (±1.3 kJ/mol)

A) Fm-3m, 96.1 Å³ per formula unit, relative energy 0.0 kJ/mol
   Rb: 6 I at 3.63 Å
   I: 6 Rb at 3.63 Å
B) Pm-3m, 81.6 Å³ per formula unit, relative energy 3.3 kJ/mol
   Rb: 8 I at 3.76 Å
   I: 8 Rb at 3.76 Å

Polymorphs of RbI3O9 (±7 meV/atom)

A) P-1, 218.1 Å³ per formula unit, relative energy 0 meV/atom; a = 6.895 Å, b = 7.213 Å, c = 18.729 Å, α = 80.7 °, β = 88.0 °, γ = 71.6 °
   Rb: 9 to 11 O at 2.74–3.59 Å
   I: 3 to 4 O at 1.76–2.31 Å, 0 to 1 I at 3.28 Å
   O: 0 to 2 I at 1.76–2.31 Å, 0 to 2 Rb at 2.74–3.59 Å, 0 to 1 O at 1.21 Å

B) P-1, 211.2 Å³ per formula unit, relative energy 125 meV/atom; a = 8.063 Å, b = 8.098 Å, c = 8.150 Å, α = 77.5 °, β = 64.9 °, γ = 61.3 °
   Rb: 11 O at 2.80–3.75 Å
   I: 3 to 4 O at 1.78–2.43 Å
   O: 1 to 2 I at 1.78–2.43 Å, 1 to 2 Rb at 2.80–3.75 Å, 0 to 1 O at 1.47 Å

Polymorphs of RbInBr3 (±0.8 kcal/mol)

1) R-3, 177.1 Å³ per formula unit, relative energy 0.0 kcal/mol
   Rb: 9 Br at 3.42–4.19 Å
   In: 6 Br at 2.67 Å
   In: 6 Br at 3.15 Å
   Br: 2 In at 2.67–3.15 Å, 3 Rb at 3.42–4.19 Å
2) P4mm, 173.5 Å³ per formula unit, relative energy 7.3 kcal/mol
   Rb: 12 Br at 3.89–4.00 Å
   In: 6 Br at 2.78 Å
   Br: 2 In at 2.79 Å, 4 Rb at 3.89–4.00 Å
The article goes on here.
When the prodigal returned the father ran to him (Luke 15:20), all throughout the Old Testament when Israel would finally repent God would restore them, and while we were God’s enemy he demonstrated his love by sending Christ (Romans 5:8). Therefore, no matter how many times we run, we must always believe God passionately desires to forgive or else we will hide from him in shame.
If we don’t believe it is actually his hope that we return home, we will imagine and believe false things about our Father. We will feel his judgmental glare that is not there. We will hear his deep huff of disappointment that he never actually made. We will so torture ourselves with lies about God that not only will we feel his false hatred but we will begin to hate ourselves.
No, it pleases him to forgive us! We must stop these false thoughts and lies that have no biblical grounds and believe the truth about God. The only way we can make God happy after we sin is to give him the opportunity to do what he loves to do – forgive.
Running from God Doesn’t Take Away Your Place in God’s Home
If we run from him, he doesn’t take away our place at the table. But to enjoy our place back in his family, we must repent and return home, no matter how many times we’ve ran before.